Are Mandatory Covid Vaccinations a Violation of Human Rights?

By William J. Furney

[simulation data, not part of this text]
____________
# Crystal structures (calculated, machine-learned potential, ±0.7 kcal/mol per atom)

MgCrF6
Space group R-3 (No. 148), 24 atoms in the conventional cell
Cell: a = 4.981 Å, c = 13.149 Å
Mg ×3; neighbours 6 F at 1.97 Å
Cr ×3; neighbours 6 F at 1.81 Å
F ×18; neighbours 1 Cr at 1.81 Å, 1 Mg at 1.97 Å
Volume 94.3 Å³ per formula unit, formation energy -558 kcal/mol
Same arrangement of atoms: ZnTiF6, NiRhF6, ZnSnF6, MgBiF6

Na2MgCrF7
Space group Imma (No. 74), 44 atoms in the conventional cell
Cell: a = 7.115 Å, b = 10.154 Å, c = 7.364 Å
Na ×4; neighbours 8 F at 2.20–2.78 Å
Na ×4; neighbours 8 F at 2.41–2.72 Å
Mg ×4; neighbours 6 F at 1.91–1.96 Å
Cr ×4; neighbours 6 F at 1.89–1.92 Å
F ×8; neighbours 1 Cr at 1.92 Å, 3 Na at 2.20–2.41 Å
F ×16; neighbours 1 Cr at 1.89 Å, 1 Mg at 1.96 Å, 2 Na at 2.50–2.72 Å
F ×4; neighbours 2 Mg at 1.91 Å, 2 Na at 2.78 Å
Volume 133.0 Å³ per formula unit, formation energy -835 kcal/mol

Na3Mg4CrSi8O22F2
Space group P1 (No. 1), 80 atoms in the conventional cell
Cell: a = 7.762 Å, b = 8.141 Å, c = 14.631 Å, α = 91.22 °, β = 97.61 °, γ = 105.94 °
Na: neighbours 5 to 6 O at 2.13–2.99 Å, 0 to 1 F at 2.75 Å
Mg: neighbours 5 to 6 O at 1.88–2.59 Å, 0 to 1 F at 2.13–2.24 Å
Cr: neighbours 6 O at 1.90–2.31 Å
Si: neighbours 2 to 5 O at 1.58–1.93 Å, 0 to 1 F at 1.72–1.75 Å
O: neighbours 0 to 2 Si at 1.58–1.93 Å, 0 to 2 Na at 2.13–2.99 Å, 0 to 3 Mg at 1.88–2.59 Å, 0 to 1 Cr at 1.90–2.31 Å, 0 to 1 O at 1.48 Å
F: neighbours 1 Si at 1.72–1.75 Å, 0 to 1 Na at 2.75 Å, 0 to 2 Mg at 2.13–2.24 Å
Volume 439.8 Å³ per formula unit, formation energy -2541 kcal/mol

Na3Mg4CrSi8O22F2
Space group C2/c (No. 15), 160 atoms in the conventional cell
Cell: a = 9.672 Å, b = 17.709 Å, c = 10.539 Å, β = 103.58 °
Na ×4; neighbours 6 O at 2.39–2.80 Å
Na ×8; neighbours 8 O at 2.32–2.93 Å
Mg ×4; neighbours 2 F at 2.01 Å, 4 O at 2.02–2.07 Å
Mg ×8; neighbours 4 O at 2.00–2.09 Å, 2 F at 2.04 Å
Mg ×4; neighbours 6 O at 1.97–2.19 Å
Cr ×4; neighbours 6 O at 1.92–2.08 Å
Si ×8; neighbours 4 O at 1.60–1.67 Å
Si ×8; neighbours 4 O at 1.57–1.66 Å
Si ×8; neighbours 4 O at 1.60–1.64 Å
Si ×8; neighbours 4 O at 1.61–1.63 Å
O ×8; neighbours 2 Si at 1.62–1.65 Å, 2 Na at 2.73–2.93 Å
O ×8; neighbours 1 Si at 1.60 Å, 1 Cr at 1.92 Å, 1 Na at 2.36 Å
O ×8; neighbours 2 Si at 1.61–1.66 Å, 2 Na at 2.80–2.89 Å
O ×8; neighbours 1 Si at 1.57 Å, 1 Mg at 1.97 Å, 1 Na at 2.32 Å
O ×8; neighbours 1 Si at 1.63 Å, 1 Cr at 1.99 Å, 1 Mg at 2.03 Å, 1 Na at 2.39 Å
O ×8; neighbours 1 Si at 1.60 Å, 3 Mg at 2.02–2.19 Å
O ×8; neighbours 2 Si at 1.63 Å, 1 Na at 2.39 Å
O ×8; neighbours 2 Si at 1.61–1.67 Å, 1 Na at 2.49 Å
O ×8; neighbours 1 Si at 1.60 Å, 2 Mg at 2.00–2.07 Å, 1 Na at 2.38 Å
O ×8; neighbours 1 Si at 1.62 Å, 2 Mg at 2.07–2.09 Å, 1 Cr at 2.08 Å
O ×8; neighbours 2 Si at 1.61–1.66 Å, 1 Na at 2.52 Å
F ×8; neighbours 3 Mg at 2.01–2.05 Å
Volume 438.7 Å³ per formula unit, formation energy -2887 kcal/mol

MgCrSF5
Space group P1 (No. 1), 16 atoms in the conventional cell
Cell: a = 5.537 Å, b = 6.417 Å, c = 7.356 Å, α = 68.68 °, β = 87.06 °, γ = 64.69 °
Mg ×1; neighbours 6 F at 1.87–2.15 Å
Mg ×1; neighbours 5 F at 1.84–2.23 Å
Cr ×1; neighbours 4 F at 1.89–1.93 Å, 1 S at 2.38 Å
Cr ×1; neighbours 6 F at 1.90–1.94 Å
S ×1; neighbours 1 S at 1.92 Å, 1 Cr at 2.38 Å
S ×1; neighbours 1 F at 1.76 Å, 1 S at 1.92 Å
F ×1; neighbours 1 Cr at 1.90 Å, 1 Mg at 1.93 Å
F ×1; neighbours 2 Mg at 1.84–1.87 Å
F ×1; neighbours 1 Cr at 1.91 Å, 1 Mg at 1.95 Å
F ×1; neighbours 1 S at 1.76 Å, 1 Mg at 2.13 Å
____________

In France, police are patrolling streetside cafes and asking patrons sipping coffee and wine if they’re vaccinated against covid, and if so, to please show digital or other proof or go home and possibly face a fine. In places like London, UK, and locked-down Sydney, Australia, citizens are erupting in fury on the streets at what they see as a fundamental violation of their basic human rights — having to get vaccinated against covid to go to such ordinary places as restaurants, bars and gyms. 

Do they have a point?

I am double-jabbed, and have a digital and paper EU certificate to prove it, and the only reason I got it was because I have to travel (I suspect I had covid last year, and it was a brutal, three-week experience). 

To learn more about the ethics about mandatory covid vaccinations and whether they might violate our rights, I asked Professor Justine Nolan, director of the Australian Human Rights Institute for her views. 

Is it ethical, or even a violation of human rights, to have to present a so-called covid passport to do such fundamental things as shop, enter a restaurant or pub or go to the gym — and also get on a plane and travel?

Questions of what is ethical and what violates human rights are not always the same. The answer here largely depends on the context and viewed from the lens of what is reasonable and proportionate. 

For example, is it reasonable for a government or a business to impose entry standards that serve to protect broader goals of public health? 

Generally yes, but that depends also on whether people have had the opportunity to meet the restriction imposed — ie, had access to a vaccine, for example. 

When restrictions are made on human rights, the onus is on the government to show that such restrictions are proportionate and done in the least-restrictive manner possible. So it’s a contextual question of whether a covid passport restriction passes this test.

Now is the time to listen to scientists, not social media, says Professor Nolan.

Do people not have a right to decide what goes into their bodies, even amid a pandemic death toll of 4.3 million people and vaccinations that are designed to protect them?

Encouraging and incentivising vaccination is different from mandatory vaccination. The important issue here is that vaccination, like any other medical intervention, must be based on the individual’s free and informed consent. 

However, if we look to history, there have been examples where human rights law may consider vaccination might be justified in terms of protecting public health. But where people decide not to get vaccinated, it may still be reasonable to exclude them from participation in certain activities — but this is very different from mandating vaccination. Some countries demand vaccination against measles, mumps, rubella in order for school entry for example.

Is there much scepticism in Australia about the various vaccines and their effectiveness, given the rise of the Delta variant and that you can get jabbed but also still contract and spread covid?

There has been significant vaccine hesitancy in Australia but this seems to be a mix of both informed and uninformed views and inconsistent messaging from the government.

It’s a question of whether a covid passport passes the test of being proportionate and done in the least-restrictive manner.

Professor Justine Nolan

Australia was widely praised for its success in containing the spread of coronavirus, closing borders and largely getting on with life — until lockdowns were introduced in major cities in July this year. What do you think went wrong?

Australia’s main defensive mechanism has been to shut down its borders, which led to early success but is not sustainable over the long term. The economic costs and mental health implications of long lockdowns need to be part of the equation in working out the best way to manage the dangers of the pandemic alongside the question of how to protect public health. 

Access to the vaccine and the government vaccine rollout has been slow and marked by many missteps — we are now in a game of catch-up.

Can you understand Australians’ frustrations at what some see as a suspension of their civil liberties and, by extension, their fundamental human rights, as we’ve seen with demonstrations in Sydney and elsewhere in the country?

Yes, and people should always have the ability to object to and protest against restrictions of their rights. The challenge in times of covid is doing that in a way that is reasonable and does not endanger others.

Have you been vaccinated?

Yes, and nothing really to complain about, just some tiredness.

What is your view of anti-vaxxers, who think covid vaccinations are just an attempt to control people?

Much like with climate change, there is a time to listen to the scientists, and this is one of those times. Get informed by expertise — not social media.

More broadly, and away from covid, what do you see as the biggest human rights challenges facing the world right now?

One of the biggest is the impact of climate change — it affects a litany of rights, including the right to life, health, livelihood, to name just a few, and impacts the most vulnerable in a significant and unequal manner.